When you Google “what does life balance mean,” images featuring circles illustrating concepts like family, career, health, and friends will pop up. If you include the word “work,” you’ll find pictures depicting work-life balance, which includes even more aspects: social life, emails, career, future aspirations, your boss, deadlines, life itself, health, and family, among others. Just reading about it can be overwhelming.
Balancing all these elements without feeling like you’re constantly one step behind is a challenge that many adults struggle with. As the band Queen used to sing, “I want it all, and I want it now.”
We desire both extraordinary success and personal time, a vibrant social life, and moments of uninterrupted quality time. Eventually, our to-do lists end up overflowing with everything.
If there's one thing our agile team has taught us, it's that when everything becomes a priority, nothing truly is. In this blog post, let’s see how our relationship with mental health influences our work and personal experience.
Understanding the impact of mental health
Mental health is an integral part of our daily lives; it’s intertwined with our social, psychological, and emotional well-being. Its impact extends into both our personal and professional spheres, shaping the way we navigate our world.
In short, mental health includes your emotional, psychological, and social well-being. According to Royce Lee, MD, Associate Professor of Psychiatry and Behavioral Neuroscience, mental health can be defined as follows:
“The state you are in when your body and mind are collectively working together. A helpful way to think of it is that your brain works in a way that serves you well. The brain is always doing as much as it can with very few resources. And there is a limit. When your mental health is doing poorly, you can begin to feel as if you’re spiraling or experiencing some type of disconnection in your world. That can ultimately lead to mental illnesses and leave an individual feeling stuck. I think it’s easy to remember that, just as your car will need a tune-up, your brain will need to restore its resources as well.”
As Dr. Lee emphasizes, it’s crucial to maintain a harmonious state where your body and mind are working in sync; you can’t have good mental health without the other. He continues:
“For all of us, our mental health changes to help us adapt to the world around us. We can think of mental health as the sum total of mental, emotional and social resources available to meet the challenges the world throws at us. When our resources run low, we start to have symptoms or difficulties. Thus, the state of our mental health is always changing depending on the balance of resources and challenges.”
In terms of mental well-being, it’s essential to differentiate between various terms like mental health, mental distress, and mental illness. These terms often get intertwined, leaving many people unsure of their true meanings.
Let’s start with mental distress - something we all encounter in our everyday lives. It’s those common worries that plague us, such as looming work projects, tight deadlines, or conflicts with colleagues or superiors. Faced with such challenges, our brains respond with stress response. However, as we tackle these issues and develop the necessary coping skills, the stress gradually diminishes. These moments highlight the value of some stress in our lives; it’s the kind that builds resilience, shaping us into highly functional individuals.
While mindfulness is something we should all practice more, not all problems can be resolved with mindful breaths. Enter mental health problems - significant life changes that can turn your world upside down, like the loss of a loved one. Coping with these situations often requires seeking support from friends, family, or professionals. Remember that asking for help is completely normal. Embracing this and understanding it can lead to a more compassionate and informed perspective on mental well-being. Depression doesn't merely involve feeling sad, and ADHD isn't solely about being hyperactive. It's crucial to distinguish between these conditions. Moreover, it’s crucial to grasp that mental disorders are vastly different from mental health problems. There are a lot of different terms and concepts in the realm of mental health literacy.
Recognizing these differences and fostering a compassionate understanding of mental well-being can profoundly impact our work, as a healthy mind is essential for productivity and overall job satisfaction. Moreover, our work environment and stressors can also influence our mental health, emphasizing the need for a balanced approach to both aspects of life.
Battling the feeling of isolation in remote work
Technology has brought numerous positive changes to our lives; in regard to work, it has completely revolutionized the way we operate. Today, in the IT industry and many other industries, remote work has become the norm. While it has brought several advantages, it has also introduced a challenge that can impact our mental well-being: the feeling of isolation.
Ensuring mental well-being
This year, when we designed our new careers page and surveyed some of our developers about what they value most in a job ad, remote work stood out as the second most crucial factor, following compensation. After all, what could be better than starting your workweek from the comfort of your own home? The concept of remote work is not something new; as far back as the 1970s, a Washington Post article titled "Working at Home Can Save Gasoline" highlighted the financial advantages of remote work, particularly the savings on commuting expenses.
Research conducted by the National Bureau of Economic Research across 27 countries between 2021 and 2022 found that remote work saved an average of two hours per week per employee. Moreover, it allowed for more relaxed mornings, eliminating the need to catch a train or battle traffic at 8 AM.
However, the perks of remote work come with their own set of challenges. Disconnecting from work can be challenging when your workspace doubles as your living area. Without the cues provided by colleagues in a traditional office, you might find yourself working longer hours, convincing yourself it's okay to finish just one more task. The freedom and lack of structure can sometimes lead to decreased productivity.
Extended periods of remote work can also take a toll on mental health. While introverts initially embraced remote work as a relief, psychologist Lynn Holdsworth's research shows that full-time remote work increased loneliness by 67%. It's crucial to maintain connections, not only with friends and family but also with your team, even when you're not physically present in the office. These connections don't have to be strictly work-related; using the first few minutes of a meeting to engage in casual conversation can help foster a sense of connection.
Our colleagues from Devōt, who usually work remotely, had a few things to say about this:
“If you are new and don’t have that much experience, tracking how well you are developing and growing as an employee is more challenging when you are separated from the rest of your team. You need people to push you in the right direction.”
“The most important thing to stay motivated while you are working from home is to have discipline. Discipline and a healthy work-life balance.”
How to overcome feelings of isolation when working from home?
There are several factors that can help people who work remotely all the time. Here are some of them:
Regular virtual team meetings - remember, employees aren't robots; engaging in casual conversations is entirely normal and a part of creating a healthy work environment. For example, at Devōt, our retrospectives include a lot of fun. It's a safe space to share concerns, assess your performance, and offer recognition, creating a welcoming meeting atmosphere. What's more, each retrospective features a unique theme to keep things engaging and entertaining. For instance, our Agile coach, Nikola, once hosted a Harry Potter-themed retrospective, where Dementors symbolized questions related to mental health and hope. It's a great way to inject some fun into our meetings, especially for us Potterheads.
Stay connected - just as you would chat with colleagues in the office, make an effort to connect with them from your home workspace. Use tools like Slack and other communication channels to maintain connections and social interactions. Remember, it's a two-way street; if you notice a colleague facing challenges or on the verge of burnout, extend your support and reach out to them.
Take a break - whether you're working from home or in the office, there is importance in taking a break. The lack of structure in a home office can make it tempting to eat lunch at your desk, but it's important to step away. Eating away from your workspace can improve productivity and safeguard your health.
Unplug from technology - working from home doesn't mean you're available 24/7. Start your day by setting work hours and, when your work is done, silence notifications to unwind and disconnect.
Ask for help without hesitation - there's no shame in seeking assistance. HR departments exist for a reason, and your company should be a transparent place. If you're feeling overwhelmed or lonely, reach out to colleagues or schedule a meeting with HR. It could be a sign that you're still adjusting to this way of working.
The famous work-life balance
We are often so focused on succeeding in our professional careers, meeting deadlines, and reaching out for better job positions just to lose sight of the famous work-life balance. I would even say it’s the most crucial career benefit of all. So, what does work-life balance mean? According to the Cambridge Dictionary:
“The amount of time you spend doing your job compared with the amount of time you spend with your family and doing things you enjoy.”
It's important to break free from defining your identity solely through your work and tasks. Work will always be an important part of your life, but remember that it does not define who you are as a person. Don’t let a job consume your entire identity.
The key to achieving work-life balance lies in setting clear priorities, mastering time management, and learning to say no. Recognize those moments when your schedule is stretched to its limits, and you simply cannot take on more work. Striking the right balance reduces stress and acts as a preventive shield against burnout, ultimately enhancing your mental well-being.
Excessive, prolonged stress can lead to heightened anxiety, depression, and even interpersonal conflicts within your team. Admittedly, it's easier said than done when it comes to refusing tasks at work, especially for those who fear the consequences of potentially being fired. However, if you're in a position to do so, engage in a conversation with your superiors to explore ways to boost both your productivity and mental health. A study conducted by Mental Health America and FlexJobs found that a staggering 76% of respondents acknowledged that workplace stress had a significant impact on their mental health.
Significance of green ribbons
Awareness ribbons have been a symbol of various causes worldwide, each carrying its own significance. These symbols of awareness have been in existence since the Middle Ages, and perhaps one of the most recognizable ones is the pink ribbon, symbolizing breast cancer awareness. Many of us want to make a positive impact on the world, yet few of us are certain of how to achieve it. Perhaps it's not about creating a massive impact, but rather about raising awareness regarding the significance of mental health in both our personal and professional lives—a mission we can all embrace and contribute to.
The green ribbon stands as a symbol representing mental health, and our team will wear it on World Mental Health Day, which falls on the 10th of October, during the Las Vegas Health conference.
Author's Note: Updated - October 11, 2023

Martin, Tisa, and Sandro represented Devōt and wore green ribbons at the HLTH23 conference on World Mental Health Day

**Task**
How many lines below contain "last"?

**Data**
____________
**Conformers, calculated (isolated molecules, atoms numbered as in the SMILES, hydrogens last, from a machine-learned potential, ±0.1 kcal/mol)**

C[C@@H](c1ncon1)[C@@]1(C(F)F)CCSC[C@H]1N

| conformer | shape | ΔE (kcal/mol) |
| --- | --- | --- |
| 1 | C1-C2-C3-N4 36°; C1-C2-C8-C9 -74°; C2-C8-C9-F10 159°; C15-C16-N17-H31 -94°; C2 on C8 equatorial; C9 on C8 axial; N17 on C16 axial | 0.00 |
| 2 | C1-C2-C3-N4 63°; C1-C2-C8-C9 -54°; C2-C8-C9-F10 74°; C15-C16-N17-H31 61°; C2 on C8 equatorial; C9 on C8 axial; N17 on C16 axial | 0.12 |
| 3 | C1-C2-C3-N4 55°; C1-C2-C8-C9 -58°; C2-C8-C9-F10 73°; C15-C16-N17-H31 -106°; C2 on C8 equatorial; C9 on C8 axial; N17 on C16 axial | 0.56 |
| 4 | C1-C2-C3-N4 -138°; C1-C2-C8-C9 31°; C2-C8-C9-F10 60°; C15-C16-N17-H31 -69°; C2 on C8 axial; C9 on C8 equatorial; N17 on C16 equatorial; hydrogen bond N17-H···N7 2.27 Å | 1.73 |
| 5 | C1-C2-C3-N4 45°; C1-C2-C8-C9 39°; C2-C8-C9-F10 54°; C15-C16-N17-H31 49°; hydrogen bond N17-H···N4 2.21 Å | 1.98 |

C[C@@H](c1ncon1)[C@]1(C=O)CCCN1[Si](C)(C)C

| conformer | shape | ΔE (kcal/mol) |
| --- | --- | --- |
| 1 | C1-C2-C3-N4 60°; C1-C2-C8-C9 73°; C2-C8-C9-O10 10°; C13-N14-Si15-C16 -172° | 0.00 |
| 2 | C1-C2-C3-N4 -135°; C1-C2-C8-C9 70°; C2-C8-C9-O10 12°; C13-N14-Si15-C16 -168° | 0.67 |
| 3 | C1-C2-C3-N4 52°; C1-C2-C8-C9 68°; C2-C8-C9-O10 11°; C13-N14-Si15-C16 66° | 0.99 |
| 4 | C1-C2-C3-N4 60°; C1-C2-C8-C9 73°; C2-C8-C9-O10 -109°; C13-N14-Si15-C16 -54° | 1.55 |

C[C@@H](c1nn[nH]n1)C(C)(C)CCOC(F)(F)F

| conformer | shape | ΔE (kcal/mol) |
| --- | --- | --- |
| 1 | C1-C2-C3-N4 -134°; C1-C2-C8-C9 64°; C2-C8-C11-C12 -59°; C8-C11-C12-O13 -175°; C11-C12-O13-C14 177° | 0.00 |
| 2 | C1-C2-C3-N4 -139°; C1-C2-C8-C9 60°; C2-C8-C11-C12 -55°; C8-C11-C12-O13 -71°; C11-C12-O13-C14 177° | 0.06 |
| 3 | C1-C2-C3-N4 54°; C1-C2-C8-C9 -173°; C2-C8-C11-C12 -160°; C8-C11-C12-O13 -64°; C11-C12-O13-C14 175° | 0.26 |
| 4 | C1-C2-C3-N4 -135°; C1-C2-C8-C9 -56°; C2-C8-C11-C12 59°; C8-C11-C12-O13 -81°; C11-C12-O13-C14 -178° | 0.60 |
| 5 | C1-C2-C3-N4 -132°; C1-C2-C8-C9 -175°; C2-C8-C11-C12 -172°; C8-C11-C12-O13 -177°; C11-C12-O13-C14 177° | 0.65 |

C[C@@H](c1nn[nH]n1)c1cccc2ccccc12

| conformer | shape | ΔE (kcal/mol) |
| --- | --- | --- |
| 1 | C1-C2-C3-N4 -105°; C1-C2-C8-C9 -13° | 0.00 |
| 2 | C1-C2-C3-N4 60°; C1-C2-C8-C9 -20° | 0.26 |
| 3 | C1-C2-C3-N4 -1°; C1-C2-C8-C9 109° | 0.69 |
| 4 | C1-C2-C3-N4 -179°; C1-C2-C8-C9 109° | 1.03 |

C[C@@H](c1nnc(CCCc2ccncn2)[nH]1)C(F)F

| conformer | shape | ΔE (kcal/mol) |
| --- | --- | --- |
| 1 | C1-C2-C3-N4 -117°; N5-C6-C7-C8 101°; C6-C7-C8-C9 59°; C7-C8-C9-C10 59°; C8-C9-C10-C11 85°; hydrogen bond N16-H···N15 1.98 Å | 0.00 |
| 2 | C1-C2-C3-N4 6°; N5-C6-C7-C8 -178°; C6-C7-C8-C9 68°; C7-C8-C9-C10 -137°; C8-C9-C10-C11 -120°; hydrogen bond N16-H···N15 1.95 Å | 2.34 |
| 3 | C1-C2-C3-N4 -7°; N5-C6-C7-C8 98°; C6-C7-C8-C9 59°; C7-C8-C9-C10 60°; C8-C9-C10-C11 83°; hydrogen bond N16-H···N15 1.99 Å | 2.59 |
| 4 | C1-C2-C3-N4 -110°; N5-C6-C7-C8 99°; C6-C7-C8-C9 -61°; C7-C8-C9-C10 -66°; C8-C9-C10-C11 102° | 3.71 |
| 5 | C1-C2-C3-N4 3°; N5-C6-C7-C8 -8°; C6-C7-C8-C9 -59°; C7-C8-C9-C10 -48°; C8-C9-C10-C11 116° | 4.36 |

C[C@@H](c1nnc(S(=O)(=O)N[C@@H]2CCCNC2)[nH]1)[C@H]1CCCCN1

| conformer | shape | ΔE (kcal/mol) |
| --- | --- | --- |
| 1 | C1-C2-C3-N4 -104°; N5-C6-S7-O8 -58°; C6-S7-N10-C11 -71°; S7-N10-C11-C12 -127°; C1-C2-C18-C19 178°; hydrogen bond N17-H···N23 2.19 Å | 0.00 |
____________

**Answer**
1